Offered January 17, 2019
A BILL to amend and reenact §§10.1-1000, 10.1-1002, and 10.1-1005 of the Code of Virginia, relating to cave and karst protection; penalty.
Patron-- Rasoul
Committee Referral Pending

Be it enacted by the General Assembly of Virginia:

1. That §§10.1-1000, 10.1-1002, and 10.1-1005 of the Code of Virginia are amended and reenacted as follows:


§10.1-1000. Definitions.

As used in this chapter, unless the context requires a different meaning:

"Board" means the Cave Board.

"Cave" means any naturally occurring void, cavity, recess, or system of interconnecting passages beneath the surface of the earth or within a cliff or ledge including natural subsurface water and drainage systems, but not including any mine, tunnel, aqueduct, or other man-made excavation, which is large enough to permit a person to enter. The word "cave" includes or is synonymous with cavern, sinkhole, natural pit, grotto, and rock shelter.

"Cave life" means any rare, threatened, or endangered animal or other life form which normally occurs in, uses, visits, or inhabits any cave or subterranean water system.

"Commercial cave" means any cave utilized by the owner for the purposes of exhibition to the general public as a profit or nonprofit enterprise, wherein a fee is collected for entry.

"Gate" means any structure or device located to limit or prohibit access or entry to any cave.

"Karst" means a landform produced by the dissolution of bedrock, typically characterized by sinkholes, sinking and losing streams, swallets, caves, springs, underground water flow that may pass beneath surface topographic divides, or a lack of surface streams compared with other landforms. Any portion of the landscape underlain by a bedrock map unit, as designated by the Virginia Department of Mines, Minerals, and Energy, that includes limestone or dolostone at the surface or shallow subsurface shall be considered to be a karst.

"Karst feature" means a landscape feature formed directly or indirectly by bedrock dissolution, and includes a cave, sinkhole, sinking stream, losing stream, swallet, or spring in a limestone area.

"Losing stream" means a perennial or intermittent stream that loses part of its flow to groundwater.

"Material" means all or any part of any archaeological, paleontological, biological, or historical item including, but not limited to, any petroglyph, pictograph, basketry, human remains, tool, beads, pottery, projectile point, remains of historical mining activity or any other occupation found in any cave.

"Owner" means a person who owns title to land where a cave is located, including a person who owns title to a leasehold estate in such land, and including the Commonwealth and any of its agencies, departments, boards, bureaus, commissions, or authorities, as well as counties, municipalities, and other political subdivisions of the Commonwealth.

"Person" means any individual, partnership, firm, association, trust, or corporation or other legal entity.

"Sinkhole" means a closed topographic depression or basin, generally draining underground, including, but not restricted to, a doline, uvala, blind valley, or sink.

"Sinking stream" means a perennial or intermittent surface stream that flows entirely into the ground.

"Speleogen" means an erosional feature of the cave boundary and includes or is synonymous with anastomoses, scallops, rills, flutes, spongework, and pendants.

"Speleothem" means a natural mineral formation or deposit occurring in a cave. This includes or is synonymous with stalagmite, stalactite, helectite, shield, anthodite, gypsum flower and needle, angel's hair, soda straw, drapery, bacon, cave pearl, popcorn (coral), rimstone dam, column, palette, flowstone, et cetera. Speleothems are commonly composed of calcite, epsomite, gypsum, aragonite, celestite, and other similar minerals.

"Spring" means a natural feature where water stored in an aquifer or flowing underground is discharged to the surface.

"Swallet" means the specific landscape feature and location where a sinking stream disappears into the ground.

§10.1-1002. Powers and duties of Cave Board.

A. The Cave Board may perform all tasks necessary to carry out the purposes of this chapter, including the following:

1. Accept any gift, money, security or other source of funding and expend such funds to effectuate the purposes of this chapter.

2. Serve as an advisory board to any requesting state agency on matters relating to caves and karst.

3. Conduct and maintain an inventory of publicly owned caves and karst features in Virginia.

4. Provide cave and karst management expertise and service to requesting public agencies and cave owners private landowners.

5. Maintain a current list of all significant caves in Virginia and report any real and present danger to such caves.

6. Provide Work cooperatively with state agency staff and nongovernmental organizations to develop and provide cave and karst data for use by state and other governmental agencies.

7. Publish or assist in publishing articles, pamphlets, brochures or books on caves, karsts, and cave-related related concerns.

+++
Distance from A to its nearest neighbours in Å of A2NaPrX6, Fm-3m (calculated)

| A \ X | F | Cl | Br | I |
| --- | --- | --- | --- | --- |
| K | 3.15 |  |  | 4.31 |
| Rb | 3.18 | 3.79 | 4.00 | 4.31 |
| Cs | 3.23 | 3.82 | 4.02 |  |

* * *

MgCuSi2O6 polymorphs (computed, from a machine-learned potential, ±6 kJ/mol)

1) Pbca, 104.8 Å³ per formula unit, energy above the lowest 0.0 kJ/mol; a = 5.220 Å, b = 18.119 Å, c = 8.863 Å
   Mg: 6 O at 2.01–2.18 Å
   Cu: 5 O at 1.91–2.31 Å
   Si: 4 O at 1.60–1.65 Å
   O: 1 to 2 Si at 1.60–1.65 Å, 0 to 1 Cu at 1.91–2.31 Å, 0 to 2 Mg at 2.01–2.18 Å

2) P-1, 102.1 Å³ per formula unit, energy above the lowest 35.7 kJ/mol; a = 4.940 Å, b = 6.343 Å, c = 6.734 Å, α = 87.4 °, β = 78.8 °, γ = 80.7 °
   Mg: 5 O at 1.94–2.26 Å
   Cu: 6 O at 1.92–2.41 Å
   Si: 4 O at 1.57–1.68 Å
   O: 1 to 2 Si at 1.57–1.68 Å, 0 to 1 Mg at 1.94–2.26 Å, 0 to 2 Cu at 1.92–2.41 Å

Cu2SiL3 (Cc), L = S, Se and Te (±0.03 eV per atom)

| compound | a (Å) | b (Å) | c (Å) | β (°) | volume per formula unit (Å³) | L–Si distance (Å) | energy of formation (eV per formula unit) |
| --- | --- | --- | --- | --- | --- | --- | --- |
| Cu2SiS3 | 6.304 | 11.175 | 6.255 | 107.7 | 104.9 | 2.08 | -3.69 |
| Cu2SiSe3 | 6.644 | 11.748 | 6.619 | 107.9 | 122.9 | 2.23 | -2.60 |
| Cu2SiTe3 | 7.179 | 12.571 | 7.173 | 108.5 | 153.4 | 2.48 | -0.96 |

ZCu2Si2 (I4/mmm), Z = La, Ce, Pr, Nd, Sm, Eu, Gd and Tb (±5 kJ/mol per atom)

compound: LaCu2Si2, CeCu2Si2, PrCu2Si2, NdCu2Si2, SmCu2Si2, EuCu2Si2, GdCu2Si2, TbCu2Si2
a (Å): 4.136, 4.078, 4.064, 4.044, 4.012, 4.062, 3.984, 3.962
c (Å): 9.892, 9.864, 9.899, 9.903, 9.901, 9.886, 9.912, 9.920
volume per formula unit (Å³): 84.6, 82.0, 81.8, 81.0, 79.7, 81.6, 78.7, 77.8
Z–Si distance (Å): 3.16, 3.12, 3.11, 3.10, 3.07, 3.11, 3.05, 3.04
formation energy (kJ/mol): −292, −306, −304, −303, −299, −211, −295, −296

CuSi2P3 polymorphs (±7 meV/atom)

1) Cm, 106.3 Å³ per formula unit, relative energy 143 meV/atom
   Cu: 4 P at 2.23–2.31 Å
   Si: 4 P at 2.15–2.31 Å
   P: 1 to 4 Si at 2.15–2.31 Å, 0 to 3 Cu at 2.23–2.31 Å

2) P1, 106.4 Å³ per formula unit, relative energy 0 meV/atom
   Cu: 4 P at 2.23–2.28 Å
   Si: 4 P at 2.17–2.37 Å
   P: 2 to 4 Si at 2.17–2.37 Å, 0 to 2 Cu at 2.23–2.28 Å

3) I-4m2, 106.8 Å³ per formula unit, relative energy 27 meV/atom
   Cu: 4 P at 2.26 Å
   Si: 4 P at 2.22–2.30 Å
   P: 2 to 4 Si at 2.22–2.30 Å, 0 to 2 Cu at 2.26 Å
+++

8. Facilitate data gathering and research efforts on caves and karsts by academia, state and federal agencies, nongovernmental organizations, or the private sector.

9. Advise civil defense authorities on the present and future use of Virginia caves and other karst landscape features such as springs in civil defense.

10. Advise on the need for and desirability of a state cave recreation plan.

11. Inform the public about the value of cave and karst resources and the importance of preserving them for the citizens of the Commonwealth.

B. The Cave Board shall have the duty to:

1. Protect the rare, unique and irreplaceable minerals and archaeological resources found in caves.

2. Protect and maintain cave life.

3. Protect the ground water flow which naturally occurs in karst landscapes, including caves from water pollution.

4. Protect the integrity of caves that have unique characteristics or are exemplary natural community types.

5. Make recommendations to interested state agencies concerning any proposed rule, regulation, or administrative policy which that directly affects the use and conservation of caves in this the Commonwealth.

6. Offer training in collaboration with Department staff to governmental agencies whose activities are likely to impact or be impacted by karst features.

7. Study any matters of special concern relating to caves and karst karsts.

§10.1-1005. Pollution or modification of karst features; penalties.

A. It shall be unlawful for any person, without express, prior, written permission of the owner, to store, dump, litter, dispose of or otherwise place any refuse, garbage, dead animals, sewage, or toxic substances harmful to cave life or humans, in any cave or, sinkhole, sinking stream, swallet, or other karst feature. It shall also be unlawful to burn within a cave or sinkhole any material which produces any smoke or gas which is harmful to any naturally occurring organism in any cave.

B. Any violation of this section shall be punished as a Class 1 misdemeanor.